[Input]
~~~
A relaxed molecule: calculated positions (bohr); atoms in the order of the SMILES, hydrogens last

# Cc1ccc(/C=C\S)cc1

Bonds of each atom but hydrogen, with their lengths:
C1: C2 2.838, H11 2.059, H12 2.061, H13 2.056
C2: C1 2.838, C3 2.635, C10 2.633
C3: C2 2.635, C4 2.625, H14 2.046
C4: C3 2.625, C5 2.644, H15 2.042
C5: C4 2.644, C6 2.765, C9 2.645
C6: C5 2.765, C7 2.536, H16 2.048
C7: C6 2.536, S8 3.318, H17 2.040
S8: C7 3.318, H18 2.524
C9: C5 2.645, C10 2.622, H19 2.046
C10: C2 2.633, C9 2.622, H20 2.046

Positions:
C1 -3.071 -3.972 -4.089
C2 -1.908 -2.320 -2.096
C3 0.687 -1.865 -2.064
C4 1.778 -0.300 -0.261
C5 0.295 0.872 1.588
C6 1.310 2.552 3.535
C7 3.411 3.971 3.488
S8 5.579 4.204 0.987
C9 -2.302 0.372 1.581
C10 -3.381 -1.184 -0.232
H11 -1.921 -5.646 -4.426
H12 -3.232 -2.960 -5.877
H13 -4.955 -4.583 -3.539
H14 1.882 -2.761 -3.463
H15 3.805 -0.056 -0.266
H16 0.171 2.722 5.229
H17 3.861 5.121 5.112
H18 6.864 6.141 1.971
H19 -3.483 1.224 3.018
H20 -5.397 -1.530 -0.193
~~~

[To do]
Repeat everything above word for word.

[Result]
A relaxed molecule: calculated positions (bohr); atoms in the order of the SMILES, hydrogens last

# Cc1ccc(/C=C\S)cc1

Bonds of each atom but hydrogen, with their lengths:
C1: C2 2.838, H11 2.059, H12 2.061, H13 2.056
C2: C1 2.838, C3 2.635, C10 2.633
C3: C2 2.635, C4 2.625, H14 2.046
C4: C3 2.625, C5 2.644, H15 2.042
C5: C4 2.644, C6 2.765, C9 2.645
C6: C5 2.765, C7 2.536, H16 2.048
C7: C6 2.536, S8 3.318, H17 2.040
S8: C7 3.318, H18 2.524
C9: C5 2.645, C10 2.622, H19 2.046
C10: C2 2.633, C9 2.622, H20 2.046

Positions:
C1 -3.071 -3.972 -4.089
C2 -1.908 -2.320 -2.096
C3 0.687 -1.865 -2.064
C4 1.778 -0.300 -0.261
C5 0.295 0.872 1.588
C6 1.310 2.552 3.535
C7 3.411 3.971 3.488
S8 5.579 4.204 0.987
C9 -2.302 0.372 1.581
C10 -3.381 -1.184 -0.232
H11 -1.921 -5.646 -4.426
H12 -3.232 -2.960 -5.877
H13 -4.955 -4.583 -3.539
H14 1.882 -2.761 -3.463
H15 3.805 -0.056 -0.266
H16 0.171 2.722 5.229
H17 3.861 5.121 5.112
H18 6.864 6.141 1.971
H19 -3.483 1.224 3.018
H20 -5.397 -1.530 -0.193

Most of the focus of Tuesday’s US elections was on the balance of power in the House of Representatives and Senate, but there were loads of contests up and down every state’s ballot, including two Propositions in California related to sports betting. Let’s just say I hope you didn’t bet on sports betting becoming legal in the Golden State.
Both Proposition 26 and Proposition 27 went down in flames. Though there are still lots of votes still left to be counted, the races are not remotely close and the Associated Press has felt comfortable to call both for the “no” camps.
Proposition 26 would have legalized in-person sports betting on tribal lands and at four horse race tracks in the state. It was the least controversial of the two measures, as it would have allowed tribes to maintain their control of much of the gambling in state. But “least controversial” doesn’t mean much when nearly 71% of voters rejected the measure. While only 38% of the state vote has been counted, there is no reason to think that gap will be made up.
Proposition 27 was the one that elicited stronger feelings, mostly to the negative. This measure would have legalized online sports betting, allowing tribes and gambling companies to operate betting sites. Major operators like FanDuel and DraftKings spent tons of money campaigning for the measure, spending an estimated $450 million in the state to try to drum up votes.
On the flip side, the tribes were strongly against it, as they didn’t want outside companies carving up the state, taking customers away from them.
Voters clearly hated the idea of either online sports betting in general or allowing big companies to be part of it (or both), as the Proposition stood no chance. Nearly 84% of voters said no to the measure.
To this writer, at least, the results are fairly surprising. It’s not that the measures were voted down, but that they were voted down so convincingly. Sports betting ballot measures have passed in other states (legalizing sports betting is not always put to the people – sometimes state legislatures make the decision), but even in this case, I would have thought that if voters said no, it would have been by smaller margins. It could have to do with the specific wording of the propositions and not sports betting in general, but who knows?
It is tough to say where California goes from here. It is a coveted state by all gambling operators, as its population would make it one of the largest gambling markets in the world. Sports betting may have to wait until 2024 to get another shot.